A Handbook for Prioritizing Wetland and Stream Restoration and Protection Using Landscape Analysis Tools
What follows is a data listing that someone left in the text.
+++
Mg16Al12Bi polymorphs (calculated, from a machine-learned potential, ±7 meV/atom)

1) I-43m, 586.6 Å³ per formula unit, relative energy 16 meV/atom
   Mg: 3 to 7 Mg at 3.03–3.17 Å, 5 to 6 Al at 2.87–3.14 Å, 0 to 1 Bi at 3.14 Å
   Al: 3 Al at 2.76–2.80 Å, 7 Mg at 2.87–3.14 Å, 1 Bi at 3.26 Å
   Bi: 4 Mg at 3.14 Å, 12 Al at 3.26 Å
2) R3m, 585.9 Å³ per formula unit, relative energy 0 meV/atom
   Mg: 3 to 12 Al at 2.85–3.25 Å, 3 to 7 Mg at 3.04–3.21 Å, 0 to 1 Bi at 3.07–3.54 Å
   Al: 3 Al at 2.68–2.83 Å, 6 to 8 Mg at 2.85–3.25 Å, 0 to 1 Bi at 3.16 Å
   Bi: 7 Mg at 3.07–3.54 Å, 6 Al at 3.16 Å


Mg16Al12Br polymorphs (±4 kcal/mol)

A) Cm, 585.7 Å³ per formula unit, energy above the lowest 1.3 kcal/mol
   Mg: 3 to 7 Mg at 2.99–3.50 Å, 4 to 10 Al at 2.84–3.27 Å, 0 to 1 Br at 2.86–3.03 Å
   Al: 3 Al at 2.66–2.84 Å, 5 to 8 Mg at 2.84–3.27 Å
   Br: 5 Mg at 2.86–3.03 Å

B) I-43m, 586.2 Å³ per formula unit, energy above the lowest 0.0 kcal/mol
   Mg: 5 to 6 Al at 2.88–3.08 Å, 3 to 7 Mg at 3.12–3.20 Å, 0 to 1 Br at 2.83 Å
   Al: 3 Al at 2.82 Å, 7 Mg at 2.88–3.08 Å
   Br: 4 Mg at 2.83 Å


Mg16Al12Cl polymorphs

A) P1, 582.4 Å³ per formula unit, relative energy 1.8 kcal/mol
   Mg: 4 to 9 Al at 2.86–3.26 Å, 4 to 8 Mg at 3.02–3.50 Å, 0 to 1 Cl at 2.67–2.91 Å
   Al: 3 Al at 2.65–2.82 Å, 5 to 8 Mg at 2.86–3.26 Å, 0 to 1 Cl at 2.36 Å
   Cl: 1 Al at 2.36 Å, 4 Mg at 2.67–2.91 Å
B) I-43m, 584.5 Å³ per formula unit, relative energy 0.0 kcal/mol
   Mg: 5 to 6 Al at 2.89–3.05 Å, 3 to 7 Mg at 3.16–3.21 Å, 0 to 1 Cl at 2.65 Å
   Al: 3 Al at 2.83–2.85 Å, 7 Mg at 2.89–3.05 Å
   Cl: 4 Mg at 2.65 Å

* * *

Crystal structures (computed, ±0.03 eV/atom)

Cs3MnBr5
Space group I4/mcm (No. 140), 36 atoms in the conventional cell
Cell: a = 9.420 Å, c = 15.427 Å
Cs ×4; neighbours 10 Br at 3.86–3.89 Å
Cs ×8; neighbours 8 Br at 3.51–3.73 Å
Mn ×4; neighbours 4 Br at 2.49 Å
Br ×16; neighbours 1 Mn at 2.49 Å, 5 Cs at 3.51–3.89 Å
Br ×4; neighbours 6 Cs at 3.56–3.86 Å
Volume 342.2 Å³ per formula unit, formation energy −1.855 eV/atom

---

CsMnBr3
Space group P6_3/mmc (No. 194), 10 atoms in the conventional cell
Cell: a = 7.541 Å, c = 6.442 Å
Cs ×2; neighbours 12 Br at 3.77–3.91 Å
Mn ×2; neighbours 6 Br at 2.68 Å
Br ×6; neighbours 2 Mn at 2.68 Å, 4 Cs at 3.77–3.91 Å
Volume 158.6 Å³ per formula unit, formation energy −1.686 eV/atom

---

CsMnBr3O2
Space group Pcca (No. 54), 28 atoms in the conventional cell
Cell: a = 9.218 Å, b = 7.098 Å, c = 12.194 Å
Cs ×4; neighbours 4 O at 3.45–3.51 Å, 8 Br at 3.55–3.77 Å
Mn ×4; neighbours 2 O at 2.01 Å, 4 Br at 2.41–2.73 Å
Br ×8; neighbours 1 Mn at 2.41 Å, 3 Cs at 3.65–3.77 Å
Br ×4; neighbours 2 Mn at 2.73 Å, 2 Cs at 3.55 Å
O ×8; neighbours 1 O at 1.28 Å, 1 Mn at 2.01 Å, 2 Cs at 3.45–3.51 Å
Volume 199.5 Å³ per formula unit, formation energy −1.070 eV/atom

---

Cs2MoBr6
Space group Fm-3m (No. 225), 36 atoms in the conventional cell
Cell: a = 10.574 Å
Cs ×8; neighbours 12 Br at 3.74 Å
Mo ×4; neighbours 6 Br at 2.54 Å
Br ×24; neighbours 1 Mo at 2.54 Å, 4 Cs at 3.74 Å
Volume 295.5 Å³ per formula unit, formation energy −1.334 eV/atom

---

Cs2NaMoBr6
Space group Fm-3m (No. 225), 40 atoms in the conventional cell
Cell: a = 10.864 Å
Cs ×8; neighbours 12 Br at 3.84 Å
Na ×4; neighbours 6 Br at 2.85 Å
Mo ×4; neighbours 6 Br at 2.58 Å
Br ×24; neighbours 1 Mo at 2.58 Å, 1 Na at 2.85 Å, 4 Cs at 3.84 Å
Volume 320.5 Å³ per formula unit, formation energy −1.507 eV/atom

---

CsPr9NbN6Br15
Space group P6_3/m (No. 176), 64 atoms in the conventional cell
+++
-- end --
Landscape prioritization tools - landscape metrics or indeces that generate an output corresponding to one or more prioritization objectives based on a set of data factor inputs - may be used by regulatory and non-regulatory wetland programs at the local, state, and national levels to guide prioritization of wetland protection and restoration that best meet one or more objectives. These tools can support implementation of the watershed approach, which is increasingly applied by a number of federal, state, tribal, and local programs for the planning or evaluation of aquatic resource conservation opportunities. By drawing upon existing landscape-level datasets, landscape analysis tools can help programs move from traditional approaches based on field data alone (which may by incomplete or unavailable) to analyses that can integrate watershed-based information.
Despite the many benefits of landscape prioritization tools, implementation efforts may be constrained by a lack of information. ELI published A Handbook for Prioritizing Wetland and Stream Restoration and Protection Using Landscape Analysis Tools (2013), to provide states, tribes, and local governments with information about the range of tools used by wetland programs across the country. This page and its related supporting materials are derived from the handbook. Our research draws from interviews and the review of available documentation for 30 wetland and stream programs, comprising a total of 115 prioritization tools. We identified and analyzed the four categories of tools and programs that are designed to prioritize wetland and stream restoration and protection sites.
Prioritization objectives and associated input factors/data: Prioritization objectives are the aquatic resource functions, values, condition metrics, or opportunity metrics that are assessed by a given landscape prioritization tool based on a set of input factors/data. The tools and programs examined in our study applied a wide range of prioritization factors, including:
(a data listing from elsewhere)
Reaction energies between solids at 0 K (calculated, machine-learned potential)

Al2S3 + Sc2Te3 -> Al2Te3 + Sc2S3   -3 ± 7 kcal/mol
2 K3N + 3 ZnS -> 3 K2S + Zn3N2   -210 ± 11 kcal/mol

---

Lowest-energy products of mixtures of solids, 0 K

4 Al2S3 + 9 Sm ⟶ 8 Al + 3 Sm3S4   -2419 ± 100 kJ/mol
PrCl3 + BeCl2: no products of lower energy found
MgCl2 + RhCl3: no products of lower energy found
TcS2 + Tl2S: no products of lower energy found

---

Al2S3 + Pm2S3: no products of lower energy found
SrS + Sc: no products of lower energy found
6 Tb2O3 + 5 OsO2 -> Os + 4 Tb3OsO7   −77 ± 18 kcal/mol
HfF4 + Hg2F2: no products of lower energy found
ZrBr4 + 4 Na -> Zr + 4 NaBr   −173 ± 4 kcal/mol
2 ReF7 + 7 Cu -> 2 Re + 7 CuF2   −193 ± 10 kcal/mol
TmBr3 + WBr6: no products of lower energy found
Pr2S3 + 2 PbS2 -> S + 2 PbS + 2 PrS2   −11 ± 9 kcal/mol
ErCl3 + Cu: no products of lower energy found
NdN + AlN: no products of lower energy found

---

MAl2Si2, M = La, Pr, Eu, Tb, Dy, Ho and Er, space group P-3m1 (No. 164) (±0.05 eV/atom)

compound  a (Å)  c (Å)  M–Si distance (Å)  energy of formation (eV/atom)
LaAl2Si2  4.211  6.985  3.09               -0.452
PrAl2Si2  4.189  6.835  3.03               -0.449
EuAl2Si2  4.163  7.175  3.08               -0.377
TbAl2Si2  4.160  6.596  2.95               -0.418
DyAl2Si2  4.165  6.552  2.94               -0.412
HoAl2Si2  4.164  6.509  2.93               -0.408
ErAl2Si2  4.160  6.478  2.92               -0.401

---

MAl2Si2, M = Ce, Nd, Sm and Gd, space group P-3m1 (No. 164)

- CeAl2Si2: a 4.193 Å, c 6.877 Å, formation energy from the elements −0.449 eV/atom
- NdAl2Si2: a 4.179 Å, c 6.797 Å, formation energy from the elements −0.445 eV/atom
- SmAl2Si2: a 4.172 Å, c 6.730 Å, formation energy from the elements −0.434 eV/atom
- GdAl2Si2: a 4.169 Å, c 6.644 Å, formation energy from the elements −0.419 eV/atom

---

Crystal structures (±0.03 eV/atom)

Na2Al4SiS5O24
Space group P1 (No. 1), 108 atoms in the conventional cell
Cell: a = 8.150 Å, b = 8.155 Å, c = 21.445 Å, α = 89.86 °, β = 89.91 °, γ = 60.29 °
Na: neighbours 5 to 7 O at 2.19–2.97 Å
Al: neighbours 6 O at 1.71–2.14 Å
Si: neighbours 4 O at 1.60–1.63 Å
S: neighbours 4 O at 1.43–1.49 Å
O: neighbours 0 to 1 Si at 1.60–1.63 Å, 1 Al at 1.71–2.14 Å, 0 to 1 S at 1.43–1.49 Å, 0 to 1 Na at 2.19–2.97 Å
Volume 412.7 Å³ per formula unit, formation energy -2.304 eV/atom

---

Na8Al6Si6SO28
Space group P23 (No. 195), 49 atoms in the conventional cell
Cell: a = 9.026 Å
Na ×4 at 0.6908 0.6908 0.6908; neighbours 9 O at 2.42–2.98 Å
Na ×4 at 0.7407 0.7407 0.2593; neighbours 7 O at 2.26–3.04 Å
Al ×6 at 0.5000 0.7507 0.0000; neighbours 4 O at 1.73 Å
Si ×6 at 0.5000 0.0000 0.7494; neighbours 4 O at 1.62 Å
S ×1 at 0.5000 0.5000 0.5000; neighbours 4 O at 1.47 Å
O ×12 at 0.5471 0.8580 0.1522; neighbours 1 Si at 1.62 Å, 1 Al at 1.73 Å, 2 Na at 2.26–2.98 Å
O ×4 at 0.5943 0.5943 0.4057; neighbours 1 S at 1.47 Å, 4 Na at 2.29–2.85 Å
O ×12 at 0.6507 0.6414 0.9507; neighbours 1 Si at 1.62 Å, 1 Al at 1.74 Å, 2 Na at 2.42–3.04 Å
Volume 735.3 Å³ per formula unit, formation energy -2.975 eV/atom

---

Na10Al4Sn4Si7S5O48
Space group P1 (No. 1), 234 atoms in the conventional cell
Cell: a = 8.650 Å, b = 15.025 Å, c = 21.907 Å, α = 89.52 °, β = 89.45 °, γ = 89.66 °
Na: neighbours 6 to 8 O at 2.19–3.04 Å
Al: neighbours 5 to 6 O at 1.74–2.28 Å
Si: neighbours 4 O at 1.59–1.68 Å
Sn: neighbours 6 O at 1.89–2.28 Å
S: neighbours 4 O at 1.42–1.50 Å
Upstream and downstream processes: The application of landscape prioritization tools to translate data inputs into prioritization outputs is just one step in the overall prioritization process applied by most programs. The diagram below illustrates the variety of processes that may be used to derive input factors and weightings for prioritization modeling tools ("upstream" processes) and to refine or validate an output once it is obtained ("downstream" processes).
-- numbers from a calculation --
'''
## Crystal structure (computed, machine-learned potential, ±0.03 eV/atom)

MgV2O6
Space group C2/m (No. 12), 18 atoms in the conventional cell
Cell: a = 9.245 Å, b = 3.465 Å, c = 6.729 Å, β = 111.50 °
Mg ×2 at 0.0000 0.0000 0.0000; neighbours 6 O at 2.02–2.18 Å
V ×4 at 0.1960 0.0000 0.6582; neighbours 6 O at 1.66–2.70 Å
O ×4 at 0.1923 0.5000 0.5632; neighbours 3 V at 1.84–2.10 Å
O ×4 at 0.4603 0.5000 0.2755; neighbours 2 V at 1.66–2.70 Å, 1 Mg at 2.02 Å
O ×4 at 0.3491 0.0000 0.8878; neighbours 1 V at 1.67 Å, 2 Mg at 2.18 Å
Volume 100.3 Å³ per formula unit, formation energy -2.561 eV/atom

-----

# Relaxed crystal structures (computed, ±0.7 kcal/mol per atom)

Ca
Space group P6_3/mmc (No. 194), 4 atoms in the conventional cell
Cell: a = 3.922 Å, c = 12.888 Å
Ca ×2 at 0.0000 0.0000 0.0000; neighbours 12 Ca at 3.92–3.94 Å
Ca ×2 at 0.3333 0.6667 0.2500; neighbours 12 Ca at 3.92–3.94 Å
Volume 42.9 Å³ per formula unit, formation energy 0 kcal/mol

---

ErSeF
Space group Pnma (No. 62), 36 atoms in the conventional cell
Cell: a = 9.887 Å, b = 4.051 Å, c = 18.644 Å
Er ×4 at 0.2491 0.2500 0.7389; neighbours 3 F at 2.25 Å, 4 Se at 2.81–2.90 Å
Er ×4 at 0.0802 0.2500 0.0808; neighbours 6 F at 2.27–2.41 Å, 2 Se at 2.81–2.82 Å
Er ×4 at 0.0951 0.2500 0.4166; neighbours 6 Se at 2.79–2.85 Å
Se ×4 at 0.1615 0.7500 0.8404; neighbours 4 Er at 2.79–2.90 Å
Se ×4 at 0.1628 0.7500 0.5150; neighbours 4 Er at 2.81–2.85 Å
Se ×4 at 0.5110 0.7500 0.1784; neighbours 4 Er at 2.81–2.83 Å
F ×4 at 0.2121 0.2500 0.1897; neighbours 3 Er at 2.26–2.41 Å
F ×4 at 0.8769 0.2500 0.8613; neighbours 3 Er at 2.25–2.33 Å
F ×4 at 0.9472 0.2500 0.9818; neighbours 3 Er at 2.27–2.35 Å
Volume 62.2 Å³ per formula unit, formation energy -218 kcal/mol
'''
-- end --
The links below provide additional information about processes applied upstream and downstream of landscape prioritization tools:
Upstream Processes | Downstream Processes |
Prioritization products: The links below provide descriptions of the types of outputs produced by the landscape prioritization tools analyzed for this study.
Tool applications: The links for each of the federal and state regulatory and non-regulatory wetland programs listed below provide lists of program "fact sheets" that provided additional information about how the outputs of landscape analysis tools can be applied to meet specific regulatory/non-regulatory needs.